**Material**
=====
Ternary fluorides from TiF4 and fluorides of the alkaline earth metals (calculated, machine-learned potential, ±6 kJ/mol)

element: Mg, Ca, Ba
reaction: MgF2 + TiF4 ⟶ MgTiF6, CaF2 + TiF4 ⟶ CaTiF6, BaF2 + TiF4 ⟶ BaTiF6
energy per formula unit of product (kJ/mol): -44, -43, -105

Ternary fluorides from CsF and fluorides of the pnictogens (±1.3 kcal/mol)

element,reaction,energy per formula unit of product (kcal/mol)
P,PF5 + CsF -> CsPF6,-43
As,AsF5 + CsF -> CsAsF6,-54
Sb,SbF5 + CsF -> CsSbF6,-55

Ternary fluorides from ScF3 and fluorides of the alkali metals (±0.07 eV)

| element | reaction | reaction energy per formula unit formed (eV) |
| --- | --- | --- |
| Li | 3 LiF + ScF3 ⟶ Li3ScF6 | 0.08 |
| Na | 3 NaF + ScF3 ⟶ Na3ScF6 | -0.42 |
| K | 3 KF + ScF3 ⟶ K3ScF6 | -0.50 |
| Rb | 3 RbF + ScF3 ⟶ Rb3ScF6 | -1.11 |
| Cs | 3 CsF + ScF3 ⟶ Cs3ScF6 | -1.28 |

Ternary fluorides from AuF3 and fluorides of the alkali metals

element: K, Rb, Cs
reaction: 3 KF + AuF3 → K3AuF6, 3 RbF + AuF3 → Rb3AuF6, 3 CsF + AuF3 → Cs3AuF6
energy per formula unit of product (eV): 0.24, -0.09, -0.22

Ternary fluorides from CoF2 and fluorides of the alkali metals (±0.8 kcal/mol)

| element | reaction | reaction energy per formula unit formed (kcal/mol) |
| --- | --- | --- |
| Na | NaF + CoF2 = NaCoF3 | −3 |
| K | KF + CoF2 = KCoF3 | −11 |
| Rb | RbF + CoF2 = RbCoF3 | −12 |
| Cs | CsF + CoF2 = CsCoF3 | −10 |

Lowest-energy products of mixtures of solids, 0 K

CeF4 + ErF3: no products of lower energy found
LaF3 + IrF4: no products of lower energy found

GF (Fm-3m), G = Li, Na and Rb (±3 kJ/mol per atom)

- LiF: a 3.971 Å, volume per formula unit 15.7 Å³, G–F distance 1.99 Å, formation energy from the elements -620 kJ/mol
- NaF: a 4.585 Å, volume per formula unit 24.1 Å³, G–F distance 2.29 Å, formation energy from the elements -576 kJ/mol
- RbF: a 5.592 Å, volume per formula unit 43.7 Å³, G–F distance 2.80 Å, formation energy from the elements -558 kJ/mol

Ternary fluorides from LiF and fluorides of the 3d metals (±0.07 eV)

element,reaction,energy per formula unit of product (eV),change in volume (%)
Sc,ScF3 + 3 LiF ⟶ Li3ScF6,0.08,-8.0
Cr,CrF3 + 3 LiF ⟶ Li3CrF6,-0.29,6.8
Fe,FeF3 + 3 LiF ⟶ Li3FeF6,-0.15,4.3
=====

**Request**
Starting at the line with "product (eV):", write out the rest of the lines further up.

**Reply**
energy per formula unit of product (eV): 0.24, -0.09, -0.22

Ternary fluorides from CoF2 and fluorides of the alkali metals (±0.8 kcal/mol)

| element | reaction | reaction energy per formula unit formed (kcal/mol) |
| --- | --- | --- |
| Na | NaF + CoF2 = NaCoF3 | −3 |
| K | KF + CoF2 = KCoF3 | −11 |
| Rb | RbF + CoF2 = RbCoF3 | −12 |
| Cs | CsF + CoF2 = CsCoF3 | −10 |

Lowest-energy products of mixtures of solids, 0 K

CeF4 + ErF3: no products of lower energy found
LaF3 + IrF4: no products of lower energy found

GF (Fm-3m), G = Li, Na and Rb (±3 kJ/mol per atom)

- LiF: a 3.971 Å, volume per formula unit 15.7 Å³, G–F distance 1.99 Å, formation energy from the elements -620 kJ/mol
- NaF: a 4.585 Å, volume per formula unit 24.1 Å³, G–F distance 2.29 Å, formation energy from the elements -576 kJ/mol
- RbF: a 5.592 Å, volume per formula unit 43.7 Å³, G–F distance 2.80 Å, formation energy from the elements -558 kJ/mol

Ternary fluorides from LiF and fluorides of the 3d metals (±0.07 eV)

element,reaction,energy per formula unit of product (eV),change in volume (%)
Sc,ScF3 + 3 LiF ⟶ Li3ScF6,0.08,-8.0
Cr,CrF3 + 3 LiF ⟶ Li3CrF6,-0.29,6.8
Fe,FeF3 + 3 LiF ⟶ Li3FeF6,-0.15,4.3